Count the lines further down that hold "conventional".

/*
Crystal structure (calculated, machine-learned potential, ±1.2 kcal/mol per atom)

ZrWAl
Space group F-43m (No. 216), 12 atoms in the conventional cell
Cell: a = 6.320 Å
Zr ×4; neighbours 4 W at 2.74 Å, 6 Al at 3.16 Å
Al ×4; neighbours 4 W at 2.74 Å, 6 Zr at 3.16 Å
W ×4; neighbours 4 Zr at 2.74 Å, 4 Al at 2.74 Å
Volume 63.1 Å³ per formula unit, formation energy 59 kcal/mol
Same arrangement of atoms: VRuSb, NbPtIn, FePtSb, NaScSn

---

Crystal structures (±0.05 eV per atom)

ZrW2
Space group Fd-3m (No. 227), 24 atoms in the conventional cell, origin choice 2
Cell: a = 7.606 Å
Zr ×8 at 0.6250 0.6250 0.1250; neighbours 12 W at 3.15 Å, 4 Zr at 3.29 Å
W ×16 at 0.2500 0.0000 0.7500; neighbours 6 W at 2.69 Å, 6 Zr at 3.15 Å
Volume 55.0 Å³ per formula unit, formation energy -0.35 eV per formula unit

RbCu3TiSe4
Space group P-43m (No. 215), 9 atoms in the conventional cell
Cell: a = 6.142 Å
Rb ×1 at 0.0000 0.0000 0.0000; neighbours 4 Se at 2.98 Å
Ti ×1 at 0.5000 0.5000 0.5000; neighbours 4 Se at 2.34 Å
Cu ×3 at 0.5000 0.0000 0.5000; neighbours 4 Se at 2.57 Å
Se ×4 at 0.7201 0.7201 0.7201; neighbours 1 Ti at 2.34 Å, 3 Cu at 2.57 Å, 1 Rb at 2.98 Å
Volume 231.8 Å³ per formula unit, formation energy -6.63 eV per formula unit

MgTi2V2O6
Space group R-3 (No. 148), 33 atoms in the conventional cell
Cell: a = 5.101 Å, c = 14.991 Å
Mg ×3 at 0.3333 0.6667 0.1667; neighbours 6 O at 2.02 Å
Ti ×6 at 0.6667 0.3333 0.1795; neighbours 6 O at 2.02–2.13 Å, 1 V at 2.62 Å
V ×6 at 0.6667 0.3333 0.0050; neighbours 6 O at 2.09–2.19 Å, 1 Ti at 2.62 Å
O ×18 at 0.3160 0.3319 0.2432; neighbours 1 Mg at 2.02 Å, 2 Ti at 2.02–2.13 Å, 2 V at 2.09–2.19 Å
Volume 112.6 Å³ per formula unit, formation energy -29.23 eV per formula unit

KLiP2O6
Space group C2/c (No. 15), 160 atoms in the conventional cell
Cell: a = 13.607 Å, b = 13.725 Å, c = 11.768 Å, β = 90.39 °
K ×8 at 0.3453 0.8764 0.4574; neighbours 9 O at 2.73–3.37 Å
K ×8 at 0.1271 0.8744 0.9700; neighbours 8 O at 2.68–3.06 Å
Li ×8 at 0.3069 0.0799 0.6274; neighbours 4 O at 1.90–1.98 Å
Li ×8 at 0.4312 0.3128 0.0656; neighbours 4 O at 1.88–1.93 Å
P ×4 at 0.5000 0.0219 0.7500; neighbours 4 O at 1.48–1.61 Å
P ×4 at 0.5000 0.4633 0.2500; neighbours 4 O at 1.48–1.60 Å
P ×8 at 0.5794 0.8699 0.5989; neighbours 4 O at 1.48–1.61 Å
P ×8 at 0.2921 0.2401 0.2508; neighbours 4 O at 1.48–1.60 Å
P ×8 at 0.8504 0.9034 0.8355; neighbours 4 O at 1.48–1.61 Å
O ×8 at 0.9084 0.0362 0.2406; neighbours 2 P at 1.60 Å, 1 K at 2.80 Å
O ×8 at 0.4975 0.9503 0.8580; neighbours 2 P at 1.61 Å, 2 K at 3.20–3.37 Å
O ×8 at 0.3814 0.1690 0.2808; neighbours 2 P at 1.60 Å
O ×8 at 0.6920 0.7280 0.8685; neighbours 1 P at 1.49 Å, 1 Li at 1.93 Å, 2 K at 2.73–2.94 Å
O ×8 at 0.5945 0.0748 0.7577; neighbours 1 P at 1.48 Å, 1 Li at 1.90 Å, 1 K at 2.75 Å
O ×8 at 0.2221 0.8112 0.1565; neighbours 1 P at 1.48 Å, 1 Li at 1.92 Å, 1 K at 2.68 Å
O ×8 at 0.4973 0.4115 0.3599; neighbours 1 P at 1.48 Å, 1 Li at 1.88 Å, 1 K at 2.68 Å
O ×8 at 0.4197 0.3497 0.9098; neighbours 1 P at 1.48 Å, 1 Li at 1.91 Å, 2 K at 2.92–3.31 Å
O ×8 at 0.3393 0.9176 0.9638; neighbours 1 P at 1.49 Å, 1 Li at 1.98 Å, 2 K at 2.83–2.95 Å
O ×8 at 0.7744 0.9653 0.8891; neighbours 1 P at 1.48 Å, 1 Li at 1.93 Å, 2 K at 2.73–3.06 Å
O ×8 at 0.8012 0.8305 0.7449; neighbours 2 P at 1.60 Å, 1 K at 2.78 Å
O ×8 at 0.5204 0.2057 0.0401; neighbours 1 P at 1.48 Å, 1 Li at 1.93 Å, 2 K at 2.80–2.86 Å
Volume 137.4 Å³ per formula unit, formation energy -25.84 eV per formula unit

LaCuGe
*/

5